Given.
=====
Isostructural EP, E = B, Al, Ga, In and Tl, P6_3mc (No. 186) (calculated, ±1.2 kcal/mol per atom)

compound,a (Å),c (Å),volume per formula unit (Å³),E–P distance (Å),formation energy (kcal/mol)
BP,3.184,5.281,23.2,1.95,-23
AlP,3.850,6.324,40.6,2.36,-35
GaP,3.840,6.331,40.4,2.36,-24
InP,4.136,6.787,50.3,2.54,-15
TlP,4.203,6.901,52.8,2.58,9

* * *

Isostructural QP3O9, Q = Sc, Ti, V, Cr, Fe and Ni, Cc (No. 9) (±0.7 kcal/mol per atom)

| compound | a (Å) | b (Å) | c (Å) | β (°) | Q–O distance (Å) | formation energy from the elements (kcal/mol) |
| --- | --- | --- | --- | --- | --- | --- |
| ScP3O9 | 13.511 | 19.478 | 9.672 | 127.1 | 2.06 | -846 |
| TiP3O9 | 13.290 | 19.309 | 9.519 | 127.3 | 1.98 | -786 |
| VP3O9 | 13.157 | 19.046 | 9.411 | 127.2 | 1.96 | -750 |
| CrP3O9 | 13.004 | 18.903 | 9.315 | 127.0 | 1.93 | -735 |
| FeP3O9 | 13.112 | 19.032 | 9.393 | 127.0 | 1.96 | -698 |
| NiP3O9 | 12.707 | 18.655 | 9.086 | 125.7 | 1.84 | -630 |

* * *

Isostructural TPO4, T = Ti, V, Cr, Fe and Co, Cmcm (No. 63)

compound: TiPO4, VPO4, CrPO4, FePO4, CoPO4
a (Å): 5.266, 5.216, 5.152, 5.207, 5.226
b (Å): 7.867, 7.751, 7.737, 7.751, 7.652
c (Å): 6.407, 6.265, 6.111, 6.284, 6.296
volume per formula unit (Å³): 66.4, 63.3, 60.9, 63.4, 62.9
T–O distance (Å): 1.94, 1.92, 1.92, 1.91, 1.85
energy of formation (kcal/mol): -397, -361, -343, -307, -268

* * *

Isostructural ZPO6, Z = Al, In and Tl, Pbca (No. 61) (±3 kJ/mol per atom)

compound: AlPO6, InPO6, TlPO6
a (Å): 8.492, 8.727, 8.842
b (Å): 9.375, 9.742, 9.598
c (Å): 9.651, 10.241, 10.533
volume per formula unit (Å³): 96.0, 108.8, 111.7
Z–O distance (Å): 1.78, 2.05, 2.10
energy of formation (kJ/mol): −1216, −822, −538
=====

Exercise.
Count the lines further up that hold "QP3O9".

Solution.
1